[Material]
Crystal structures (computed, from a machine-learned potential, ±0.05 eV/atom)

LiZnBO3
Space group P1 (No. 1), 24 atoms in the conventional cell
Cell: a = 4.955 Å, b = 4.968 Å, c = 11.155 Å, α = 90.85 °, β = 91.13 °, γ = 119.68 °
Li ×1 at 0.3601 0.3674 0.5502; neighbours 4 O at 1.88–1.95 Å
Li ×1 at 0.5425 0.4542 0.7511; neighbours 4 O at 1.93–2.11 Å
Li ×1 at 0.6660 0.6449 0.3096; neighbours 4 O at 1.86–2.03 Å
Li ×1 at 0.5907 0.5839 0.9627; neighbours 4 O at 1.93–2.03 Å
Zn ×1 at 0.0119 0.3405 0.3433; neighbours 4 O at 1.93–2.02 Å
Zn ×1 at 0.6718 0.0182 0.1220; neighbours 4 O at 1.91–2.32 Å
Zn ×1 at 0.0317 0.7183 0.5827; neighbours 4 O at 1.94–2.09 Å
Zn ×1 at 0.2538 0.9301 0.9023; neighbours 4 O at 1.94–2.02 Å
B ×1 at 0.0036 0.6664 0.1280; neighbours 3 O at 1.37 Å
B ×1 at 0.6905 0.0410 0.6153; neighbours 3 O at 1.37–1.39 Å
B ×1 at 0.3465 0.0068 0.3684; neighbours 3 O at 1.37–1.39 Å
B ×1 at 0.9362 0.2734 0.8805; neighbours 3 O at 1.38 Å
O ×1 at 0.0237 0.4133 0.1652; neighbours 1 B at 1.38 Å, 2 Zn at 1.92–2.02 Å
O ×1 at 0.4298 0.0682 0.6368; neighbours 1 B at 1.39 Å, 2 Li at 1.95–2.11 Å, 1 Zn at 1.95 Å
O ×1 at 0.3651 0.2899 0.3823; neighbours 1 B at 1.37 Å, 2 Li at 1.86–1.91 Å, 1 Zn at 1.93 Å
O ×1 at 0.2242 0.2982 0.8691; neighbours 1 B at 1.38 Å, 2 Li at 1.93 Å, 1 Zn at 1.95 Å
O ×1 at 0.0694 0.7439 0.3965; neighbours 1 B at 1.39 Å, 2 Zn at 1.96–2.09 Å, 1 Li at 2.03 Å
O ×1 at 0.6838 0.9989 0.9142; neighbours 1 B at 1.38 Å, 1 Li at 1.96 Å, 2 Zn at 1.98–2.32 Å
O ×1 at 0.2550 0.9179 0.0830; neighbours 1 B at 1.37 Å, 2 Zn at 1.91–2.02 Å
O ×1 at 0.9621 0.2981 0.5857; neighbours 1 B at 1.37 Å, 1 Li at 1.88 Å, 1 Zn at 1.94 Å
O ×1 at 0.7248 0.6596 0.1340; neighbours 1 B at 1.37 Å, 1 Zn at 1.93 Å, 2 Li at 1.98 Å
O ×1 at 0.6712 0.7537 0.6227; neighbours 1 B at 1.39 Å, 2 Li at 1.92–1.96 Å, 1 Zn at 1.94 Å
O ×1 at 0.5946 0.9812 0.3318; neighbours 1 B at 1.37 Å, 1 Li at 1.89 Å, 1 Zn at 1.95 Å
O ×1 at 0.8961 0.5269 0.8624; neighbours 1 B at 1.39 Å, 1 Zn at 1.94 Å, 2 Li at 2.00–2.03 Å
Volume 59.6 Å³ per formula unit, formation energy -2.355 eV/atom

---

Li2Pd3B
Space group P4_332 (No. 212), 24 atoms in the conventional cell
Cell: a = 6.733 Å
Li ×8 at 0.3048 0.3048 0.3048; neighbours 3 Li at 2.56 Å, 9 Pd at 2.71–2.83 Å
B ×4 at 0.8750 0.3750 0.1250; neighbours 6 Pd at 2.13 Å
Pd ×12 at 0.1948 0.0552 0.6250; neighbours 2 B at 2.13 Å, 6 Li at 2.71–2.83 Å, 6 Pd at 2.77–2.97 Å
Volume 76.3 Å³ per formula unit, formation energy -0.413 eV/atom

---

Li2Pt3B
Space group R32 (No. 155), 72 atoms in the conventional cell
Cell: a = 9.528 Å, c = 11.664 Å
Li ×18 at 0.3711 0.1352 0.5602; neighbours 3 Li at 2.53–2.64 Å, 9 Pt at 2.66–2.97 Å
Li ×6 at 0.6667 0.3333 0.5211; neighbours 3 Li at 2.53 Å, 9 Pt at 2.72–2.82 Å
B ×9 at 0.6667 0.0692 0.3333; neighbours 6 Pt at 2.11–2.21 Å
B ×3 at 0.6667 0.3333 0.8333; neighbours 6 Pt at 2.13 Å
Pt ×18 at 0.0779 0.8856 0.6212; neighbours 2 B at 2.11–2.13 Å, 6 Li at 2.66–2.92 Å, 7 Pt at 2.76–3.40 Å
Pt ×9 at 0.3333 0.8351 0.6667; neighbours 2 B at 2.21 Å, 6 Li at 2.72–2.97 Å, 6 Pt at 2.75–2.78 Å
Pt ×9 at 0.5611 0.0000 0.5000; neighbours 2 B at 2.14 Å, 6 Li at 2.72–2.82 Å, 6 Pt at 2.75–3.13 Å
Volume 76.4 Å³ per formula unit, formation energy -0.475 eV/atom

---

Li2B2Se5
Space group C2/c (No. 15), 36 atoms in the conventional cell
Cell: a = 10.612 Å, b = 5.285 Å, c = 12.313 Å, β = 109.88 °
Li ×8 at 0.6257 0.5200 0.4339; neighbours 5 Se at 2.53–2.78 Å
B ×8 at 0.6411 0.0545 0.2080; neighbours 4 Se at 2.04–2.07 Å

[Request]
Give each line further up that contains "formula".

[Reply]
Volume 59.6 Å³ per formula unit, formation energy -2.355 eV/atom
Volume 76.3 Å³ per formula unit, formation energy -0.413 eV/atom
Volume 76.4 Å³ per formula unit, formation energy -0.475 eV/atom